Material.
=====
Enthalpies of isomers, calculated (isolated molecules, 298.15 K):

C12H14BrFN4O6 (±0.3 kcal/mol)

| isomer | ΔH relative to the lowest isomer listed (kcal/mol) |
| --- | --- |
| C#C[C@]1(NC(=O)[C@]2(F)O[C@@]2(O)C(=O)Br)C[C@H](/C=N\O)[C@@H](O)[C@H]1NN | 0.0 |
| C#C[C@]1(NC(=O)[C@]2(F)O[C@@]2(O)C(=O)Br)C[C@H](/C=N\O)[C@H](O)[C@H]1NN | 1.8 |
| C#C[C@]1(NC(=O)[C@]2(F)O[C@]2(O)C(=O)Br)C[C@@H](/C=N\O)[C@H](O)[C@@H]1NN | 3.3 |
| C#C[C@]1(NC(=O)[C@]2(F)O[C@@]2(O)C(=O)Br)C[C@@H](/C=N/O)[C@H](O)[C@H]1NN | 0.1 |

C4H6ClF3O2S (±0.5 kcal/mol)

| isomer | ΔH relative to the lowest isomer listed (kcal/mol) |
| --- | --- |
| C[S@](=O)C[C@H](Cl)OC(F)(F)F | 12.5 |
| CS(=O)(=O)C[C@H](Cl)C(F)(F)F | 0.0 |
| C[S@](=O)[C@H](Cl)COC(F)(F)F | 14.2 |

C6H10O3S2 (±0.2 kcal/mol)

| isomer | ΔH relative to the lowest isomer listed (kcal/mol) |
| --- | --- |
| C=C(S)CO/C=C/S(C)(=O)=O | 0.0 |
| C=C(S)CO/C=C\S(C)(=O)=O | 1.4 |

C7H8N2O2 (±0.5 kcal/mol)

| isomer | ΔH relative to the lowest isomer listed (kcal/mol) |
| --- | --- |
| CC(=O)Oc1ncccc1N | 8.0 |
| COc1cccnc1C(N)=O | 18.3 |
| NCc1cccnc1C(=O)O | 5.8 |
| CCc1ncccc1[N+](=O)[O-] | 80.5 |
| CC(=O)Nc1ncccc1O | 0.0 |

C10H18BrNO (±0.2 kcal/mol)

| isomer | ΔH relative to the lowest isomer listed (kcal/mol) |
| --- | --- |
| CC(=O)N[C@H]1CCCCCC[C@H]1Br | 0.5 |
| CC(=O)N[C@H]1CCCCCC[C@@H]1Br | 0.0 |

C5H10BrNO4S (±0.2 kcal/mol)

| isomer | ΔH relative to the lowest isomer listed (kcal/mol) |
| --- | --- |
| CO[C@]1(O)CC[C@]1(Br)S(N)(=O)=O | 0.0 |
| CO[C@]1(O)CC[C@@]1(Br)S(N)(=O)=O | 1.6 |

C13H13FN4O4 (±0.3 kcal/mol)

| isomer | ΔH relative to the lowest isomer listed (kcal/mol) |
| --- | --- |
| C=C[C@](O)(F)[C@H](C)c1c(C(=O)O)c(/C=N/O)cc2nn[nH]c12 | 0.0 |
| C=C[C@](O)(F)[C@@H](C)c1c(C(=O)O)c(/C=N\O)cc2nn[nH]c12 | 1.7 |
| C=C[C@](O)(F)[C@@H](C)c1c(C(=O)O)c(/C=N/O)cc2nn[nH]c12 | 0.2 |
| C=C[C@](O)(F)[C@H](C)c1c(C(=O)O)c(/C=N\O)cc2nn[nH]c12 | 3.0 |

C5H11ClN2O (±0.19 kcal/mol)

| isomer | ΔH relative to the lowest isomer listed (kcal/mol) |
| --- | --- |
| CN(C)C/C(CCl)=N\O | 0.0 |
| CN(C)C/C(CCl)=N/O | 0.1 |

* * *

Computed conformers of FCCN=C=S (isolated molecules, atoms numbered as in the SMILES, hydrogens last, from a machine-learned potential, ±0.1 kcal/mol)

conformer	shape	energy above the lowest (kcal/mol)
1	F1-C2-C3-N4 -65°; C2-C3-N4-C5 57°	0.00
2	F1-C2-C3-N4 180°; C2-C3-N4-C5 -179°	0.58

* * *

# Proton affinities, calculated (gas phase, 298.15 K, machine-learned potential, ±0.02 eV)

## NCc1csc(CN)n1

| ion formed | atom | proton affinity (eV) |
| --- | --- | --- |
| NCc1csc(CN)[nH+]1 | N | 10.094 |
| NCc1nc(C[NH3+])cs1 | N | 9.861 |
| NCc1csc(C[NH3+])n1 | N | 9.668 |

## C#Cc1cccc(C(=O)CCc2ccccc2)c1

| ion formed | atom | proton affinity (eV) |
| --- | --- | --- |
| C#Cc1cccc(C(=[OH+])CCc2ccccc2)c1 | O | 9.155 |

## CS(=O)(=O)c1cncc(O)c1

| ion formed | atom | proton affinity (eV) |
| --- | --- | --- |
| CS(=O)(=O)c1c[nH+]cc(O)c1 | N | 9.315 |
| CS(=O)(=[OH+])c1cncc(O)c1 | O | 8.387 |
| CS(=O)(=O)c1cncc([OH2+])c1 | O | 7.127 |

## CSC(C)(C)CC(=O)O

| ion formed | atom | proton affinity (eV) |
| --- | --- | --- |
| C[SH+]C(C)(C)CC(=O)O | S | 9.127 |
| CSC(C)(C)CC(O)=[OH+] | O | 9.046 |

## CCc1occc1N=Cc1ccccc1

| ion formed | atom | proton affinity (eV) |
| --- | --- | --- |
| CCc1occc1[NH+]=Cc1ccccc1 | N | 9.828 |
=====

Request.
Count the lines before this that hold "calculated".

Reply.
2

The truth concealed by the movie "Beneficiary": Yue Miaomiao was killed, Zhong Accounting succeeded


movie "The Beneficiary" is adapted from a real story. Wu Hai, Yue Miaomiao, and Zhong Zhenjiang all have prototypes.

Reality is far more cruel than the movie. Yue Miaomiao did not escape the bad luck, and Wu Hai did not wake up. Zhong Zhenjiang almost cheated the insurance money.

01 Back to the crime scene

time traced back to May 10, 2013. Early this morning, in a park in the high-tech zone of Changzhou City, Jiangsu Province, someone found a female body floating on the lake and immediately called 110.

Subsequently, the police salvaged the body ashore. In terms of physical characteristics, the deceased was about 1.5 meters tall and was about 27 or 28 years old. He had no obvious fatal injuries and was in line with the characteristics of drowning. However, besides the gold necklace and cash, the woman had no other valid documents, and her identity could not be verified. The

police immediately launched an investigation, but because the park was not equipped with monitoring facilities and could not record the incident, the investigation reached a deadlock.

Until about 3 pm that same day, a man named Li Liang came to the police station to report the crime, saying that his wife had not returned home since going out alone to practice the car the night before. He also went out to search for it, but never found it. I was worried about her accident so I called the police.

Based on Li Liang’s verbal description of his wife’s age, height, and clothing when she left home, the police preliminarily determined that the woman salvaged from the lake was his wife.

Li Liang said that he and Liao Fengxian had just married two months ago, and he was full of self-blame for the death of his wife. According to him, during the day of the incident, he had just spent thousands of yuan to buy an electric bicycle for his wife. At night, his wife couldn't wait to practice the bike alone, but an accident happened.

He also emphasized several times that the speed of this electric car can reach up to 75 yards per hour. He is not good and should not buy such a car for his wife.

According to Li Liang, Liao Fengxian, a novice, should have drowned when he fell into the lake while practicing.

For this reason, the police came back to the scene of the incident and, as expected, a newer electric bicycle was salvaged from the lake. After Li Liang identified it, he had bought it for his wife.

In order to further restore the truth of the incident, the police expanded the scope of evidence search and retrieved surveillance video near the residence of Li Liang and his wife. The

video shows that at around 9 o'clock that evening, Liao Fengxian indeed went out by bike alone. After rushing all the way into the park, he never came out.

02 There are many doubts about drowning or killing

It seems like Li Liang said, but there are still doubts pervading the minds of the police.

For example, the artificial lake in the incident was about 30 kilometers away from Li Liang’s home. Why did Liao Fengxian go to such a far place to train?

What’s more suspicious is that the water in the artificial lake is not deep. 1.5 meters and five, and Liao Fengxian was wearing a pair of high heels, even if she was not good at water and accidentally fell into the water, she would not drown...

With these questions, the police checked Liao Fengxian's call records on the night of the incident.

Coincidentally, a number ending in "716" had called her many times, and the call time was almost always after she left home that night.

More importantly, a few days before the incident, the number also sent a text message to invite her to the artificial lake. The

police inferred that the person who dialed Liao Fengxian's mobile phone with this number was probably the last person who had contact with her, and only through him can all doubts be solved.

Li Liang said that he has been using this number. However, according to police investigations, Li Liang did not leave home at the time, nor did he make frequent calls. Obviously, he lied.

It was verified that the number ending in "716" was originally Liao Fengxian's and was later used by Li Liang, but it was used by another man before the incident, and then returned to Li Liang's hands.

Soon, the identity of this strange man was also verified. He was Li Liang's high school classmate Zhou Jiuwei.

In the surveillance video near the park, the police also found Zhou Jiuwei's figure, but this man seemed to have "evaporated" since that night. The police continued to intensify their search, and a month later, he was finally found.

According to Zhou Jiuwei, Qi and Li Liang are very good friends, so they came to Changzhou to join him. But I am very sorry for Li Liang. After he came, he had an affair with Li Liang's wife. The reason why

asked Liao Fengxian to come to the park that day was to end this sinedge. Unexpectedly, when the two of them rode home, they accidentally rushed into the lake due to the dim light and escaped by themselves, but she was missing.

didn't call the police because he was afraid that Li Liang would know about his "underground love" with each other, and chose to leave without saying goodbye.

At first glance, Zhou Jiuwei's words seemed reasonable. But since he was summoned by the police, Li Liang's behavior has appeared very abnormal.

He occasionally lamented the misfortune of his family, but he kept silent about the affairs between his wife and Zhou Jiuwei, and went to the Public Security Bureau again and again to consult the time limit for handling the case. It seemed that he wanted to close the case very urgently. There are many abnormalities in

. For example, surveillance showed that in the early morning when his wife disappeared, he did drove a van to search for it, but he only searched for 26 minutes before returning home;

also reported from the masses. In the few days when Liao Fengxian's body was just salvaged, in order to prove that his wife had contacted himself before drowning, he specially spent 2,000 yuan to "reward" the phone that fell into the water by his wife.

According to common sense, the wife drowned and the husband would only be immersed in grief, but Li Liang wanted to salvage a mobile phone with a lot of money, and specifically asked others to prove that this mobile phone was indeed salvaged from an artificial lake engaged in hairdressing. , Very suspicious.

Moreover, according to the reports of Li’s relatives and good friends, the couple almost never had the same room after marriage. Li Liang’s ex-wife has been taking care of his ex-husband’s sick father in his hometown. It’s not like a real divorce...

has been around Li Liang. There are more and more suspicious points, and people have to doubt that there is a certain connection between the death of him and his wife.

03 The cruel husband set up a “serial game”

. What’s surprising is that according to Liao Fengxian’s younger brother, the two have always been very affectionate. Li Liang is also very kind to his sister, such as gold necklaces, mobile phones, battery cars, etc., no matter what requirements he Satisfy one by one at any cost.

But at the same time, the Liao family also provided the police with a key piece of information: Someone told them that Liao Fengxian had bought an insurance.

It was verified that the insurance purchased by Liao Fengxian was not one but two, and they were all one-year personal accident insurance, with a total insurance amount of up to 4 million yuan, and the beneficiary was Li Liang.

Faced with ironclad evidence, Li Liang and Zhou Jiuwei’s psychological defenses were finally breached, and they explained the criminal facts one by one, and a series of "killing wives and cheating insurance" finally emerged.

It turned out that Li Liang once ran a black Internet cafe in the past years, but it closed down due to poor management; he also liked gambling and owed hundreds of thousands of foreign debts.

, ​​who has no source of livelihood, came up with a conspiracy to "kill his wife and defraud him", but his ex-wife and himself are eager to deal with each other and can't do it. For this reason, he often deliberately found fault and quarreled with his ex-wife, and eventually "successfully" divorced the other party.

In order to find a suitable person, Li Liang got to know Liao Fengxian through the WeChat "shaking" method, and the two chatted together online.

At this time, Liao Fengxian had just divorced shortly afterwards, and she was in a blank period of feelings. This generous-speaking and generous mature man almost made her "resistance". Only 13 days after they met, she agreed to his marriage proposal. Shortly after the marriage of

, ​​he bought an electric bicycle for his wife. He also bought two personal accident insurances for Liao Fengxian of 1 million yuan and 3 million yuan for Liao Fengxian on the grounds that his wife wanted to learn to drive and fear accidents. Liao Fengxian. After

, ​​he tried to persuade his wife to change the beneficiary of the two insurances from the legal beneficiary to himself.

When things have progressed to this point, there is only the illusion of "accidental death" of a wife. Of course the cunning Li Liang would not do it himself, he thought of his old classmate Zhou Jiuwei. The relationship between the two of

has been very close since high school. After hearing this idea, Zhou Jiuwei was not surprised, but quickly agreed.

But Li Liang only told Zhou Jiuwei about the 1 million yuan insurance policy, and said that after the incident was completed, he would allocate 200,000 yuan to him, but did not mention a word about the other 3 million yuan insurance.

Zhou Jiuwei has lived in Li Liang's house in the name of a classmate who has taken refuge in Changzhou. In order for him to have an affair with his wife, Li Liang did not always create opportunities for the two to get along alone at home.

"Thoughtful" Zhou Jiuwei often cooks for Liao Fengxian, and often takes her out to play. One month later, the two finally got together.

One day, the husband and wife went out for fun. On the bridge of the artificial lake, Li Liang saw a broken fence.Rod, it made him feel that the opportunity was coming.

Li Liang gave Zhou Jiuwei the mobile phone with the end number "716" and asked him to find a way to ask Liao Fengxian to go to the artificial lake. On the night of the incident, Liao Fengxian set off from home on the grounds of training, and secretly went to the park to have a tryst with Zhou Jiuwei.

All this is actually under Li Liang's control, but he is cunning and deliberately kept sending WeChat to urge his wife to go home quickly.

walked in the park until around 11 o'clock at night. Zhou Jiuwei saw that there was no one around, so he lied to take Liao Fengxian home by bike.

When he rode on the bridge, he deliberately rode into the lake from where the railing was missing, trying to drown her.

What he didn't expect was that the lake was not deep at this time. Although the two fell into the water, they quickly stood up.

When Zhou Jiuwei saw this, he simply pressed Liao Fengxian's head directly into the water until she stopped moving. After

called his wife a busy tone, Li Liang, who thought the conspiracy had succeeded, deliberately drove out for a while, and the next day pretended to go to the police station to call the police...

However, the paper could not contain the fire, and the truth was eventually revealed. open.

04 Late Justice

On January 17, 2014, the Intermediate People’s Court of Changzhou City, Jiangsu Province sentenced Li Liang to death for insurance fraud and intentional homicide, deprived of political rights for life, and fined 50,000 yuan;

for insurance fraud Zhou Jiuwei was sentenced to death for crimes and intentional homicide, suspended for two years, and fined 30,000 yuan. The frantic two received their due punishment.

So far, the two people who were frantic have received their due punishment.

What happened to the million-dollar insurance purchased by Li Liang?

According to Article 43 of the "Insurance Law":

If the insured intentionally causes the death, disability or illness of the insured, the insurer shall not be liable for the payment of insurance money. If the insurance applicant has paid the insurance premium for more than two years, the insurer shall return the cash value of the insurance policy to other right holders in accordance with the contract. If the beneficiary intentionally causes the death, disability, or disease of the insured, or intentionally kills the insured, the beneficiary loses the right to beneficiary.

It stands to reason that these two huge insurances will not be compensated, but it just so happens that the insured and the insured of this policy are both Liao Fengxian. Although Li Liang is the perpetrator, it does not touch on the “insurant’s The guarantor intentionally killed” this article.

In the end, the insurance company lost the money to Liao Fengxian's legal beneficiary, which is her parents.

's daughter's life was exchanged for 4 million insurance money. I don't know what the two elderly people would think. What they want more is their daughter's life.

05 Postscript

This kind of insurance fraud often happens in the insurance industry. Suicides, murders, and medical records are falsified by various means.

However, a series of operations such as unemployed gambling, flash marriages, high-value insurance policies, changing beneficiaries, and quick insurance are too suspicious. As long as insurance companies and public security departments are willing to make efforts to investigate, there is no way to find them.

Insurance is actually a good thing. If it is used properly, it can help people through the difficulties and maintain a stable family life.

, ​​but in the hands of bad guys, it has become a weapon for personal gain.

has no vicious insurance, only vicious hearts. Finally,

reminds everyone that it is necessary to understand basic common sense, don't be sold in the society, and count the money for others!